=====
Conformers, calculated (gas phase, atoms numbered as in the SMILES, hydrogens last, ±0.4 kJ/mol):

**C1C[C@@H]2COC[C@@H]2CO1**

| conformer | shape | relative energy (kJ/mol) |
| --- | --- | --- |
| 1 | C4 on C3 equatorial; C6 on C7 axial | 0.0 |
| 2 | C4 on C3 axial; C6 on C7 equatorial | 2.2 |

**C1C[C@@H]2COC[C@H]2CO1**

| conformer | shape | relative energy (kJ/mol) |
| --- | --- | --- |
| 1 | C4 on C3 equatorial; C6 on C7 equatorial | 0.0 |
| 2 | differs in other angles | 20.0 |

**C1C[C@@H]2COC[C@@H]3SCSC[C@@]23C1**

| conformer | shape | relative energy (kJ/mol) |
| --- | --- | --- |
| 1 | C2 on C3 equatorial; S8 on C7 equatorial; C11 on C12 equatorial; C13 on C12 axial; C6 on C7 equatorial; C13 on C12 axial; C3 on C12 equatorial | 0.0 |
| 2 | differs in other angles | 11.1 |
| 3 | differs in other angles | 16.1 |
| 4 | differs in other angles | 20.7 |

**C1C[C@@H]2COC[C@@H]3SCSC[C@]23C1**

| conformer | shape | relative energy (kJ/mol) |
| --- | --- | --- |
| 1 | C2 on C3 equatorial; S8 on C7 equatorial; C11 on C12 axial; C13 on C12 equatorial; C6 on C7 axial; C13 on C12 axial; C3 on C12 equatorial | 0.0 |
| 2 | differs in other angles | 20.0 |
| 3 | differs in other angles | 26.8 |

**C1C[C@@H]2COCC[C@@H]2CN1**

| conformer | shape | relative energy (kJ/mol) |
| --- | --- | --- |
| 1 | C4 on C3 equatorial; C7 on C8 axial; C2 on C3 axial; C9 on C8 equatorial | 0.0 |
| 2 | differs in other angles | 23.8 |
| 3 | differs in other angles | 25.9 |

**C1C[C@@H]2COCC[C@@H]2CO1**

| conformer | shape | relative energy (kJ/mol) |
| --- | --- | --- |
| 1 | C4 on C3 equatorial; C7 on C8 axial; C2 on C3 axial; C9 on C8 equatorial | 0.0 |
| 2 | differs in other angles | 24.4 |
| 3 | differs in other angles | 31.7 |

* * *

Proton affinities (calculated, isolated molecules, 298.15 K, ±0.02 eV)

CS(=O)(=O)C1CC(S)CO1

ion formed: atom, proton affinity (eV)
CS(=O)(=[OH+])C1CC(S)CO1: O, 8.756
CS(=O)(=O)C1CC(S)C[OH+]1: O, 8.272

CON1CCC(CN)C1

CO[NH+]1CCC(CN)C1: N, 10.158
CON1CCC(C[NH3+])C1: N, 10.054

COC(=O)C1CC(=O)N(S)C1

COC(=O)C1CC(=[OH+])N(S)C1: O, 9.256
COC(=[OH+])C1CC(=O)N(S)C1: O, 8.567
C[OH+]C(=O)C1CC(=O)N(S)C1: O, 7.455

O=S(=O)(O)Oc1cccc(CC2CC2)c1

O=S(O)(=[OH+])Oc1cccc(CC2CC2)c1: O, 7.935
O=S(=O)(O)[OH+]c1cccc(CC2CC2)c1: O, 7.394
O=S(=O)([OH2+])Oc1cccc(CC2CC2)c1: O, 7.258

O=C(NCCl)OCc1ccccc1

[OH+]=C(NCCl)OCc1ccccc1: O, 8.942
O=C(NCCl)[OH+]Cc1ccccc1: O, 8.019

O=C(C1CC1)C1CC1

[OH+]=C(C1CC1)C1CC1: O, 9.012
=====

Which lines before this have "C11" in them? List them unchanged.

| 1 | C2 on C3 equatorial; S8 on C7 equatorial; C11 on C12 equatorial; C13 on C12 axial; C6 on C7 equatorial; C13 on C12 axial; C3 on C12 equatorial | 0.0 |
| 1 | C2 on C3 equatorial; S8 on C7 equatorial; C11 on C12 axial; C13 on C12 equatorial; C6 on C7 axial; C13 on C12 axial; C3 on C12 equatorial | 0.0 |

alignment | n 1. act of, a. (arranging in a straight line) penjajaran, penyebarisan: the ~ of the furrows was exact, penjajaran alur-alur itu betul-betul lurus; in ~, sejajar, sebaris; out of ~, tdk /sejajar, sebaris/; b. (adjusting for proper interrelationship) penjajaran: wheel ~, penjajaran roda; 2. alliance, union, penyekutuan. | Kamus Inggeris-Melayu Dewan |
scour 1 | 3. also ~ out, form by the action of running water, membentuk [sst] pd [sst] melalui proses hakis kaut: the downpour had ~ed channels through the sandbar, hujan lebat telah membentuk alur-alur pd beting pasir tersebut melalui proses hakis kaut; | Kamus Inggeris-Melayu Dewan |
pipe | membuat kun alur: she ~d the collar with ricrac braid, dia membuat kun alur pd kolar dgn pita siku keluang; 8. (in cake making) memaipkan: she ~d a rosette of cream on top of the cake, dia memaipkan krim roset di atas kek itu; 9. transmit (music, broadcast, programme, etc by cable) menyalurkan: light music is ~d to all the hotel rooms, muzik ringan disalurkan ke bilik-bilik hotel; | Kamus Inggeris-Melayu Dewan |
slot | n 1. groove in a machine etc, lubang /alur, selit/: the postman drops the mail through a ~ in the door, posmen memasukkan surat melalui lubang alur pd pintu itu; I put a coin in the ~ before dialling, saya membubuh duit syiling dlm lubang alur sebelum mendail; | Kamus Inggeris-Melayu Dewan |
piping | 3. narrow strip of material or covered cord, kun alur: the ~ round the cushion was in a different colour, kun alur di keliling kusyen itu mempunyai warna yg berlainan; 4. sound of pipes, bunyi tiupan seruling; (bagpipes) bunyi tiupan begpaip: ~ could be heard in the distance, bunyi tiupan seruling dapat didengar dr kejauhan; 5. skill of playing pipe, permainan seruling; (bagpipes) permainan begpaip: his ~ needs improvement, permainan begpaipnya perlu diperbaik. | Kamus Inggeris-Melayu Dewan |
slot | 2. furnish with a slot, membuat lubang /alur, selit/ di: the machine ~s the heads of the screws as they pass on the conveyor belt, mesin itu membuat lubang alur di kepala skru sewaktu skru itu lalu di tali sawat penyampai; | Kamus Inggeris-Melayu Dewan |
cut | 7. prune, memangkas, mencantas: the hedge should be ~ from time to time, pokok pagar itu hendaklah dipangkas dr semasa ke semasa; 8. harvest, menuai: the farmer was busy ~ting his wheat crop, peladang itu sibuk menuai tanaman gandumnya; 9. hollow out, make, membuat, mengorek; (as a result of erosion etc) menyebabkan terjadinya [sst]: to ~ a tunnel through the hill, membuat terowong menembusi bukit; the rain-water has ~ small inlets, air hujan itu telah menyebabkan terjadinya alur-alur kecil; | Kamus Inggeris-Melayu Dewan |
slot | vt 1. put through a slot, memasukkan [sst] ke dlm lubang /alur, selit/: she ~ted coins into the piggy bank, dia memasukkan duit-duit syiling ke dlm lubang alur tabung; | Kamus Inggeris-Melayu Dewan |
groove | n 1. long narrow cut in hard surface, alur: it is difficult to fit a sliding door back into its ~, sukar hendak memasukkan balik pintu gelangsar ke dlm alurnya; the gramophone needle is stuck in the ~ of the record, jarum gramofon itu terlekat pd alur piring hitam; 2. accustomed routine, kebiasaan, kelaziman: when one gets into a particular ~, it is difficult to change, apabila kita menjadikan sst sbg kebiasaan, agak susah utk mengubahnya; | Kamus Inggeris-Melayu Dewan |
spillway | n alur limpah. | Kamus Inggeris-Melayu Dewan |